Jordan Peterson, a worldwide pop-culture self-help phenomenon and University of Toronto psychology professor, has repeatedly warned that “Liberal colleges aren’t about education; they’re about political activism.” It is widely believed and experienced by conservatives that our universities are doing more to indoctrinate our students than truly educate. What many people do not realize is the same thing is being done in our public K-12 schools.
I am one of nine elected directors on the school board in the Hollidaysburg Area School District in central Pennsylvania. Among other responsibilities, school boards are charged with approving their districts’ textbooks and curricula. In most cases, the books are rubber-stamped “yes” by the boards.
What is the point of voting to approve books if you don’t read them? You can get monkeys to do that. So, I try my best to read the books.
Pasted in at this point: calculated results
+++
**Bonds broken and formed (calculated, gas phase, 298.15 K, bond dissociation enthalpies in kJ/mol, machine-learned potential, ±2 kJ/mol)**

N#CCc1ncns1 + Cl → N#CCCl + c1ncsn1: ΔH 59.9 kJ/mol
  broken: C-C in N#CCc1ncns1 398.4, Cl-H in Cl 431.1
  formed: C-Cl in N#CCCl 297.3, C-H in c1ncsn1 472.3

N#CCc1nnns1 + BrBr → Brc1nnns1 + N#CCBr: ΔH 20.5 kJ/mol
  broken: C-C in N#CCc1nnns1 404.9, Br-Br in BrBr 192.5
  formed: C-Br in Brc1nnns1 334.2, C-Br in N#CCBr 242.7
+++
When my board placed approval of the Exploring Environmental Science for A.P book on the agenda for our meeting, I knew the voters in my district would want me to know what I was voting for, so I went into the administration office to look at the book. (There is a sheet in the book that you have to sign before you look at it. A day before the board meeting, my name was the only one on the list, even though it had been on display for the required 30 days.)
Since I didn’t have time to read a 500-page book in one afternoon, I went to the sections I knew could be the most problematic — that is, ideologically biased.
What did I find?
“Passive solar power is extremely efficient.” Well, yes, technically that is true. But it’s not the whole “efficiency” story, is it? What about the draining of tax resources through tax credits offered to direct consumer behavior to buy solar panels? That isn’t mentioned, because that is an economic and political question, which was not addressed (more on that later!)
What about nuclear power? A very clean and efficient source of energy? One recommendation in the book for the teacher to “educate” the class about nuclear was for the students to watch a YouTube video on the Chernobyl disaster. What better way to scare students regarding the development and use of nuclear energy? Does this put the use of nuclear power properly in perspective? Yet this is an advanced placement science book.
The book’s description of hydraulic fracturing — commonly referred to as “fracking” — was also charged with descriptors meant to frighten the reader, explaining the dangerous nature of the chemicals used in the fracking fluids. There was no balanced, equally emotive language used to describe the revolutionary development of this process, which a hundred years ago was not even imagined.
We have been told repeatedly over the past 100 years that we would run out of fossil fuels by the end of our or our children’s lifetimes. Fracking has enabled the world to have access to a whole new reserve of abundant and cleaner energy. I would think reasonable people would want to celebrate this instead of scare people about a made-up nightmare scenario about fracking fluids.
In one section of the teacher’s edition, it states that the goals of the section are to make the students understand that “humans play a significant role in the changing climate” and that “what is now inevitable climate change can be slowed by implementing drastic greenhouse gas reductions.” (Emphasis mine.) Of course, there is no mention of the untold millions who will suffer by a significant decline in their disposable income due to rising energy costs and the necessary increases in taxes.
The beginning of one chapter starts with this quote: “Coal plant smokestacks that dirty the air and alter the climate will be replaced by solar panels on our rooftops and wind turbines turning gracefully in the distance.” (emphasis mine.) Does that sound like something that belongs in a science book?
The facts, ma’am, only the facts!
The book discusses the high cost of converting to renewable energy as our primary resource and recommends raising taxes as a solution! Remember, this is a science book, not a public policy or economics book! The book does not discuss the downside or opportunity cost of raising taxes to achieve objectives that many reasonable people deem to be of dubious value. The impression is clear: renewables = good; fossil fuels = bad. How about the opposite view that renewables = limited value; fossil fuels = unprecedented prosperity and the best human health in the history of the world.
This is not science. This is propaganda disguised as facts for impressionable teenage minds.
Next comes a data listing. The article continues afterwards.
~~~
Proton affinities of C=C(C)C1C2C(C=O)C12, calculated (gas phase, 298.15 K, machine-learned potential, ±2 kJ/mol):

ion formed,atom,proton affinity (kJ/mol)
C=C(C)C1C2C(C=[OH+])C12,O,816.4

-----

Bond dissociation enthalpies, computed (isolated molecules, 298.15 K, ±0.4 kcal/mol):

C#CCC(N)F

{"bond": "C-C", "radicals_formed": "[C]#C + [CH2]C(N)F", "bond_dissociation_enthalpy_kcal_per_mol": 126.0}
{"bond": "C-C", "radicals_formed": "C#C[CH2] + N[CH]F", "bond_dissociation_enthalpy_kcal_per_mol": 80.7}
{"bond": "C-N", "radicals_formed": "C#CC[CH]F + [NH2] (amino radical)", "bond_dissociation_enthalpy_kcal_per_mol": 96.8}
{"bond": "C-F", "radicals_formed": "C#CC[CH]N + [F] (fluorine atom)", "bond_dissociation_enthalpy_kcal_per_mol": 114.9}
{"bond": "C-H", "radicals_formed": "[C]#CCC(N)F + [H] (hydrogen atom)", "bond_dissociation_enthalpy_kcal_per_mol": 133.4}
{"bond": "C-H", "radicals_formed": "C#C[CH]C(N)F + [H] (hydrogen atom)", "bond_dissociation_enthalpy_kcal_per_mol": 91.4}
{"bond": "C-H", "radicals_formed": "C#CC[C](N)F + [H] (hydrogen atom)", "bond_dissociation_enthalpy_kcal_per_mol": 98.3}
{"bond": "N-H", "radicals_formed": "C#CCC([NH])F + [H] (hydrogen atom)", "bond_dissociation_enthalpy_kcal_per_mol": 105.0}

C#CCCC(N)S(C)=O

{"bond": "C-C", "radicals_formed": "[C]#C + [CH2]CC(N)S(C)=O", "bond_dissociation_enthalpy_kcal_per_mol": 126.0}
{"bond": "C-C", "radicals_formed": "C#C[CH2] + [CH2]C(N)S(C)=O", "bond_dissociation_enthalpy_kcal_per_mol": 77.9}
{"bond": "C-C", "radicals_formed": "C#CC[CH2] + CS(=O)[CH]N", "bond_dissociation_enthalpy_kcal_per_mol": 83.4}
{"bond": "C-N", "radicals_formed": "C#CCC[CH]S(C)=O + [NH2] (amino radical)", "bond_dissociation_enthalpy_kcal_per_mol": 87.7}
{"bond": "C-S", "radicals_formed": "C#CCC[CH]N + C[S]=O", "bond_dissociation_enthalpy_kcal_per_mol": 50.2}
{"bond": "C-S", "radicals_formed": "C#CCCC(N)[S]=O + [CH3] (methyl radical)", "bond_dissociation_enthalpy_kcal_per_mol": 55.5}
{"bond": "C-H", "radicals_formed": "[C]#CCCC(N)S(C)=O + [H] (hydrogen atom)", "bond_dissociation_enthalpy_kcal_per_mol": 133.0}
{"bond": "C-H", "radicals_formed": "C#C[CH]CC(N)S(C)=O + [H] (hydrogen atom)", "bond_dissociation_enthalpy_kcal_per_mol": 90.5}
{"bond": "C-H", "radicals_formed": "C#CC[CH]C(N)S(C)=O + [H] (hydrogen atom)", "bond_dissociation_enthalpy_kcal_per_mol": 101.6}
{"bond": "C-H", "radicals_formed": "C#CCC[C](N)S(C)=O + [H] (hydrogen atom)", "bond_dissociation_enthalpy_kcal_per_mol": 92.2}
{"bond": "N-H", "radicals_formed": "C#CCCC([NH])S(C)=O + [H] (hydrogen atom)", "bond_dissociation_enthalpy_kcal_per_mol": 103.3}
{"bond": "C-H", "radicals_formed": "C#CCCC(N)S([CH2])=O + [H] (hydrogen atom)", "bond_dissociation_enthalpy_kcal_per_mol": 100.2}

C=C(C)CC(N)C(=O)O

{"bond": "C-C", "radicals_formed": "C=[C]CC(N)C(=O)O + [CH3] (methyl radical)", "bond_dissociation_enthalpy_kcal_per_mol": 100.1}
{"bond": "C-C", "radicals_formed": "C=[C]C + [CH2]C(N)C(=O)O", "bond_dissociation_enthalpy_kcal_per_mol": 100.3}
{"bond": "C-C", "radicals_formed": "[CH2]C(=C)C + N[CH]C(=O)O", "bond_dissociation_enthalpy_kcal_per_mol": 58.1}
{"bond": "C-N", "radicals_formed": "C=C(C)C[CH]C(=O)O + [NH2] (amino radical)", "bond_dissociation_enthalpy_kcal_per_mol": 81.9}
{"bond": "C-C", "radicals_formed": "C=C(C)C[CH]N + O=[C]O", "bond_dissociation_enthalpy_kcal_per_mol": 85.5}
{"bond": "C-O", "radicals_formed": "C=C(C)CC(N)[C]=O + [OH] (hydroxyl radical)", "bond_dissociation_enthalpy_kcal_per_mol": 109.6}
~~~
Lois Kaneshiki
Board Director, Hollidaysburg Area School District
What follows is a table of results that someone left in the page.
'''
Conformers, calculated (isolated molecules, atoms numbered as in the SMILES, hydrogens last, ±0.4 kJ/mol):

CC(=O)O[C@@H]1NC(=O)[C@@H]1C(C)=O:

conformer: shape | relative energy (kJ/mol)
1: C1-C2-O4-C5 -179°; C2-O4-C5-N6 -71°; C7-C9-C10-C11 -14° | 0.0
2: C1-C2-O4-C5 -173°; C2-O4-C5-N6 178°; C7-C9-C10-C11 69° | 2.8
3: C1-C2-O4-C5 -172°; C2-O4-C5-N6 -179°; C7-C9-C10-C11 65° | 3.0
4: C1-C2-O4-C5 -176°; C2-O4-C5-N6 167°; C7-C9-C10-C11 132° | 4.9
5: C1-C2-O4-C5 179°; C2-O4-C5-N6 -66°; C7-C9-C10-C11 100° | 11.0

CC(=O)O[C@@H]1NC(=O)[C@H]1C(C)=O:

1: C1-C2-O4-C5 -179°; C2-O4-C5-N6 -70°; C7-C9-C10-C11 -77° | 0.0
2: C1-C2-O4-C5 -176°; C2-O4-C5-N6 -69°; C7-C9-C10-C11 -75° | 0.0
3: C1-C2-O4-C5 177°; C2-O4-C5-N6 170°; C7-C9-C10-C11 -93° | 8.8
'''
-- end --
Post script: Lois was an incumbent school board director running to hold her position in the recent June election. The local newspaper ran a front page story on her opposition to the AP textbook two days before the election, apparently to dissuade normal folk from voting for her. She was re-elected with the highest vote count of all contenders.
[Originally Published at Inconvenient Facts]